Deborah Lundbech's photos

Little Reader in the Rain

19 Aug 2021 15 16 168
Uploaded for the World Photography Group. Taken today, August 19th, on a rainy afternoon in Vermont and in a sadly neglected corner of my garden. Cheers, everyone. I look forward to seeing the other contributions!

Martyr's Memorial, Rayleigh, Essex, England

17 Aug 2021 2 1 119
Uploaded for the Vintage Photos Theme Park theme of: STATUES AND MONUMENTS This English RPPC was taken in what I always considered my hometown - Rayleigh, Essex. At some point along the way I realized that I only lived there for six years, 1958 - 1964. I was absolutely incredulous - as were my family and other clueless fellow emigration travelers. It seemed as though we lived there a lifetime. We had to keep counting years to believe it was true. Anyway, in those days of daily shopping, we passed "the monument" on High Street several times a week. It definitely held a weird fascination for me, imagining the horrifying burning of people. Two of them were burned on this spot and two were burned in London. The monument was erected in the early 20th century by local Protestants to honor the "Protestant Martys" burned by (I suppose) Catholics during Queen Mary's reign in the mid-1500s. Thousands of people attended the unveiling of the monument. Luckily, Rayleigh High Street is extraordinarily wide and could accommodate them all. [See below].

Four On A Swing

15 Aug 2021 3 1 93
Uploaded for the Vintage Photos Theme Park theme of: SWINGS AND HAMMOCKS From an album given to me by a library patron. Taken in July of 1917 - New York or New Jersey. Below is another swing photo, taken by me in 1966, of my friend Jackie at the Clinton Avenue School playground, Fair Haven, CT. We are both 12 years old and will be going into 7th grade that fall.

Big Ben and Westminster Pier

15 Aug 2021 2 1 100
Taken by my 10 year old self and uploaded for the Vintage Photos Theme Park theme of: ICONIC LANDMARK/TOURIST DESTINATION. My Nana is the cut-off person to the left. Everybody looks very dressy! I see the London bus in the background is advertising Typhoo tea, mmmmm. This was right before we emigrated and we're seeing "the sights" for the last time. We're on the pier to catch a boat down the Thames to Richmond and Hampton Court. As for posting this (and others) - I'm late late late - but busy busy busy!

The Toy Shop

04 Jul 2021 4 3 127
Uploaded for the Vintage Photos Theme Park theme of: STORES (INTERIORS OR EXTERIORS) The Christmas tree in the window shows that this is a Christmas shot despite the warm weather dress. Quite a lot of the photos from this collection were taken in Florida or California. I think this is probably Florida as I seem to remember this woman in other Floridian photos. Lots of neat toys displayed in the window, and some interesting board games as well. From a packet of photos given to me by a library patron.


27 Jun 2021 2 151
Uploaded for the Vintage Photos Theme Park theme of: CURLY Found photo, Vermont. No other information, but what a cutie!

The Television

14 Jun 2011 5 1 261
Brought forward for the Vintage Photos Theme Park theme of: TELEVISION IN THE LIVING ROOM My brother-in-law Peter and my husband Brian, c1963 Springfield, Vermont. Weird looking television. A Zenith, according to Brian.

Carlyle and Mildred, Plus a Cart in Chiavenna, Ita…

13 Jun 2021 3 3 95
Uploaded for the Vintage Photos Theme Park theme of: WHEELBARROWS OR CARTS Technically, this is neither wheelbarrow nor cart - but I wanted to post this photo, so I'm stretching it with a wagon. I've posted a cart below just to be obedient. : ) I got this photo and a bunch of other cool ones from a craigslist posting. They are all photos from several generations of a single family with German roots, living in and around NY. The photo of the horse and cart below was taken by my mother on her holiday in Switzerland and Italy, 1951. Taken in Chiavenna, Italy.

Pasted in at this point: a data listing
~~~
Calculated enthalpies of isomers (isolated molecules, 298.15 K)

**C13H21F3N2O3S2 (±0.3 kcal/mol)**

isomer	enthalpy above the lowest of these (kcal/mol)
C#C[C@@H]1[C@@H](S(N)(=O)=O)[C@H](SC)[C@](C)(NO)[C@](C)(C(F)(F)F)[C@H]1C	0.0
C#C[C@@H]1[C@@H](S(N)(=O)=O)[C@@H](SC)[C@](C)(NO)[C@@](C)(C(F)(F)F)[C@H]1C	2.3
C#C[C@@H]1[C@@H](S(N)(=O)=O)[C@H](SC)[C@@](C)(NO)[C@](C)(C(F)(F)F)[C@@H]1C	2.6
C#C[C@@H]1[C@@H](S(N)(=O)=O)[C@@H](SC)[C@](C)(NO)[C@](C)(C(F)(F)F)[C@@H]1C	3.1

**C10H13N (±0.2 kcal/mol)**

isomer	enthalpy above the lowest of these (kcal/mol)
C=C(C)/C=C(\CC#N)C1CC1	0.0
C=C(C)/C=C(/CC#N)C1CC1	1.2

**C17H24ClN5O (±0.3 kcal/mol)**

isomer	enthalpy above the lowest of these (kcal/mol)
O=C(N[C@@]12CCN[C@@H]1C[C@H]1CCCCC[C@@H]1N2)c1cncnc1Cl	0.0
O=C(N[C@@]12CCN[C@@H]1C[C@@H]1CCCCC[C@H]1N2)c1cncnc1Cl	3.8
O=C(N[C@@]12CCN[C@H]1C[C@@H]1CCCCC[C@@H]1N2)c1cncnc1Cl	4.3
O=C(N[C@@]12CCN[C@@H]1C[C@@H]1CCCCC[C@@H]1N2)c1cncnc1Cl	4.4

**C10H20O2 (±0.5 kcal/mol)**

isomer	enthalpy above the lowest of these (kcal/mol)
CO[C@@H]1C[C@H](C)CC[C@H]1CCO	0.0
CCO[C@@H]1CC[C@@H](C)CCCO1	6.2
COCC(C)(C)[C@@H]1CCCCO1	6.9
COCC(C)(C)[C@@H]1CCCOC1	11.1

**C11H11NOS (±0.2 kcal/mol)**

isomer	enthalpy above the lowest of these (kcal/mol)
C#C[C@@H]1SCC[C@H]1Oc1cccnc1	0.0
C#C[C@@H]1SCC[C@@H]1Oc1cccnc1	2.1

**C19H24N2OS (±1 kcal/mol)**

isomer	enthalpy above the lowest of these (kcal/mol)
CCOc1cc(C(C)(C)C)c(/N=C/c2ccccc2)nc1SC	0.0
CO[C@@H](C[C@@H]1CNC[C@H]2SNC[C@@H]12)c1ccc2ccccc2c1	9.8
CC(C)(C)C1(Oc2cccc(Sc3cccnn3)c2)CCCC1	23.8
CNC1(CO[C@@H]2C[C@H]2NCc2ccc3ccccc3c2)CSC1	40.6

**C7H15NO3Si (±0.2 kcal/mol)**

isomer	enthalpy above the lowest of these (kcal/mol)
C[Si](C)(C)CC(=O)O/N=C/CO	0.0
C[Si](C)(C)CC(=O)O/N=C\CO	1.3

**C6H7NOS (±0.4 kcal/mol)**

isomer	enthalpy above the lowest of these (kcal/mol)
NCC(=O)c1cccs1	0.0
C/C(=N/O)c1cccs1	29.3
C#CCC(=S)NC(C)=O	29.8
O/N=C/Cc1cccs1	36.2
C#CC(=S)CNC(C)=O	38.7
N#CCC(=S)C[C@@H]1CO1	42.0
~~~

"Little Old New York"

04 Oct 2009 3 2 203
Brought forward for the Vintage Photos Theme Park theme of: CITIES Taken by Harry or Agnes King in 1922 as they came into the New York City harbor as immigrants from Britain. I wonder about the other immigrants on the boat. How many of them were successful and happy in America? How many struggled and wished they had never come? How many returned to their homelands? Despite some late in life tragedies, Harry and Agnes made a good life in America. Harry's mother visited the following year and then joined them in this country several years later. They never returned to England or Scotland. Harry and Agnes both died in their late 80s and 90s - Harry first in Florida in his late 80s, and Agnes in Vermont, in her late 90s.


31 May 2021 3 9 121
Uploaded for the Vintage Photos Theme Park theme of: NUMBERS IN A PHOTO A difficult theme for me, but I did find these two photos with license plate numbers showing - even if they are only partially visible. This is my brother Nicholas at 13. Taken in Fairfield, Connecticut, 1969. Below is my mother and aunt, taken in Virginia in 1965, shortly before the brakes failed on the car - although we had come off the blue ridge mountains by then.

Nurses on the Steps

31 Jul 2012 3 4 293
Brought forward for the Vintage Photos Theme Park theme of "Nurses, doctors or hospitals". Brought forward again for the Vintage Photos Theme Park theme off: HOSPITALS Maybe that's the matron with them. Found photo in Brattleboro, VT. 2012. I really wish I could make out the name on the door. It's Memorial Hall something but I can't get the first word. I'm guessing this is the 1920s.

My Great Grandparents (Gregory)

03 Dec 2008 3 5 315
My great grandparents - William J Gregory born St Luke's, London 1866 and Mary Ann (Polly) Gregory nee Smith born St Luke's Shoreditch London in 1862. Uploaded for the Vintage Photos Theme Park Theme of: WINDOWS AND WINDSHIELDS (photos through or of).

In A Row

24 Apr 2020 6 2 150
Uploaded for the Vintage Photos Theme Park theme of: IN A ROW Probably factory workers c. WW1 Kindly given to me by a library patron.

Southend, Essex, 1964 and 1958

The piece is interrupted here by a data listing:
+++
## Calculated geometry and vibrations (isolated molecules, Å, at the energy minimum)

### Cc1nc(/C=C\C(=O)O)nn1C, C7H9N3O2

21
Cc1nc(/C=C\C(=O)O)nn1C
C -0.0973 -1.8606 -1.8736
C 0.0751 -1.0476 -0.6432
N -0.2254 0.2325 -0.5091
C 0.1026 0.5179 0.7814
C -0.0426 1.8065 1.4343
C -0.5036 2.9794 0.9681
C -1.0335 3.4285 -0.3578
O -1.3838 4.5792 -0.4693
O -1.1147 2.5882 -1.3828
N 0.5895 -0.5205 1.4461
N 0.5605 -1.5068 0.5227
C 1.0485 -2.8251 0.8571
H 0.8392 -2.3275 -2.1733
H -0.8392 -2.6438 -1.7244
H -0.4358 -1.2095 -2.6729
H 0.2823 1.7841 2.4663
H -0.5129 3.8060 1.6645
H -0.8065 1.6801 -1.1575
H 0.7679 -3.5148 0.0677
H 0.5996 -3.1392 1.7942
H 2.1303 -2.8068 0.9614

Harmonic vibrations (cm^-1): 37, 46, 76, 98, 131, 141, 212, 259, 278, 286, 336, 428, 472, 600, 614, 651, 666, 675, 778, 791, 815, 853, 886, 907, 1020, 1029, 1051, 1071, 1074, 1157, 1207, 1238, 1326, 1337, 1385, 1415, 1428, 1458, 1466, 1475, 1488, 1500, 1505, 1516, 1553, 1583, 1689, 1785, 3056, 3071, 3124, 3153, 3166, 3174, 3180, 3201, 3306
Zero-point energy: 103.2 kcal/mol
Entropy at 298.15 K (vibrations below 60 cm^-1 counted as 60): 449.9 J/(mol K)
Rotational constants (GHz): 2.305, 0.516, 0.424

### N#CC[C@H]1C(=O)OC[C@H]1c1ccc(F)cc1, C12H10FNO2

26
N#CC[C@H]1C(=O)OC[C@H]1c1ccc(F)cc1
N 2.3851 1.7334 2.2664
C 2.1051 0.6932 1.8465
C 1.7404 -0.5901 1.2486
C 1.7793 -0.5030 -0.2702
C 1.4959 -1.8465 -0.9169
O 1.7242 -2.9337 -0.4754
O 0.9176 -1.6439 -2.1219
C 0.7254 -0.2329 -2.3471
C 0.7694 0.4263 -0.9664
C -0.5699 0.4737 -0.2705
C -0.8676 1.5511 0.5644
C -2.0720 1.6144 1.2557
C -2.9752 0.5798 1.1003
F -4.1409 0.6309 1.7614
C -2.7181 -0.5056 0.2828
C -1.5091 -0.5527 -0.4016
H 0.7422 -0.8635 1.5901
H 2.4299 -1.3622 1.5862
H 2.7874 -0.2199 -0.5878
H -0.2278 -0.1116 -2.8527
H 1.5304 0.1244 -2.9886
H 1.1633 1.4385 -1.0392
H -0.1469 2.3488 0.6857
H -2.3097 2.4449 1.9032
H -3.4518 -1.2919 0.1877
H -1.3066 -1.4020 -1.0406

Harmonic vibrations (cm^-1): 41, 56, 65, 80, 123, 162, 182, 224, 245, 300, 344, 370, 413, 424, 436, 451, 517, 537, 594, 617, 642, 700, 715, 749, 791, 837, 839, 852, 862, 922, 947, 965, 982, 986, 1014, 1035, 1067, 1080, 1122, 1134, 1179, 1186, 1215, 1233, 1238, 1254, 1273, 1296, 1313, 1328, 1338, 1382, 1389, 1409, 1456, 1473, 1527, 1556, 1641, 1660, 1848, 2298, 3039, 3067, 3074, 3096, 3125, 3144, 3186, 3187, 3218, 3219
Zero-point energy: 124.8 kcal/mol
Entropy at 298.15 K (vibrations below 60 cm^-1 counted as 60): 485.4 J/(mol K)
Rotational constants (GHz): 0.766, 0.402, 0.318

### C#Cn1nnnc1NC[C@]1(Cl)C[C@H](S(C)(=O)=O)CN1, C9H13ClN6O2S

32
C#Cn1nnnc1NC[C@]1(Cl)C[C@H](S(C)(=O)=O)CN1
C 1.3095 -3.7553 -1.7458
C 1.5371 -3.0876 -0.7739
N 1.8061 -2.2955 0.2813
N 1.9803 -2.7695 1.5651
N 2.2204 -1.7439 2.2818
N 2.2051 -0.5849 1.5554
C 1.9431 -0.9475 0.3176
N 1.8532 -0.1663 -0.7843
C 1.9311 1.2767 -0.6518
C 0.5455 1.9057 -0.5371
Cl 0.8424 3.7356 -0.5050
C -0.2550 1.5217 0.7162
C -1.6714 1.2187 0.2102
S -2.0494 -0.5316 0.2518
C -2.0532 -0.9195 1.9746
O -3.3824 -0.6922 -0.2516
O -0.9699 -1.2595 -0.3576
C -1.6788 1.7037 -1.2423
N -0.2834 1.5360 -1.6281
H 1.0943 -4.3592 -2.5914
H 1.1753 -0.4905 -1.4614
H 2.5278 1.5205 0.2228
H 2.4255 1.6852 -1.5326
H -0.2535 2.3381 1.4310
H 0.2091 0.6643 1.1985
H -2.4558 1.6918 0.7978
H -1.0652 -0.7542 2.3969
H -2.3072 -1.9760 2.0279
H -2.8117 -0.3239 2.4747
H -2.3359 1.1165 -1.8806
H -1.9992 2.7497 -1.2660
H -0.0337 1.9928 -2.4939
+++

25 Jul 2010 2 4 225
Brought forward for the Vintage Photos Theme Park theme of: AMUSEMENT PARKS Showing "The World's Longest Pier" (one mile long) in the background, and the seafront Amusement Park with the ferris wheel and the "Bumper Cars" sign visible. We used to love taking the train to the end of the mile long pier. Some other examples of the Southend amusement park for younger kids, Peter Pan's Playground, below. (1958).

Hidden Gem

25 Apr 2021 4 6 158
Uploaded for the Vintage Photos Theme Park theme of: TATTERED & TORN (or otherwise damaged) This Cabinet Card is showing all the wear and tear created by me when I separated it from a photo pasted on top of it. (See below.) I think a corner had come up and I had seen enough to want to see what was clearly another photo beneath the top one. I pulled it off very slowly by steaming the back of the card and the white spots are the imperfect result. The first photo ended up getting destroyed though (although it was already scanned and saved) - but I wasn't that attached to it as the girl's face was strangely overexposed as well as the baby's dress. I much preferred the (imperfect) one I ended up with in real life. Found photo in South Burlington, Vt.


12 Apr 2021 4 1 152
Uploaded (late) for the Vintage Photos Theme Park theme of: ODD BACKDROPS OR BACKGROUNDS I find this so, so weird. These two women, with their strange tightly curled hair, stare seriously (actually joylessly, for the one on the right) at the photographer with their hands in a similar pose. Their feet seem to be resting on real leaves. Behind them is a very odd backdrop. Against a strange, muted backdrop cloth there are misty trees with one leafless one hanging upside down over a stump. Even stranger, to the right is a crudely drawn path leading up to really bizarre house/cabin. There appears to be a roof - was this white stick house drawn on another earlier one? It has an extremely narrow door, no windows apart from the fancy ones at the top, and no roof behind the point. It looks as though it's imitating a child's drawing, but it really doesn't look like a child's drawing. hmmmmm.

American Food

12 Apr 2021 4 1 109
Uploaded (late) for the Vintage Photos Theme Park theme of: FOOD Here's a photo of my dear Nana on her visit to America, 1967. My mother is introducing her to something we had never tasted before we emigrated; unavailable and (I think) unheard of in Britain at the time - corn on the cob. As usual, Nana is game to try anything. My grandfather, I'm sure, declined, and is probably in the living room. I took after my father and would have died rather than try any new food. I didn't eat corn until I was an adult. (Along with a legion of other things.) This shows our apartment kitchen before it was covered in yellow and orange '70s flowers. Here, we still had our formica table, plastic paper napkin holder with paper napkins, and either Hummel salt and pepper shakers, or Hummel knock-offs - which strangely, no matter what they were, I have no memory of.

Unrelated to the text above, a table of results:
____________
## Reaction enthalpies from bond strengths (computed, gas phase, 298.15 K, bond dissociation enthalpies in kJ/mol, ±2 kJ/mol)

C=CC(CC(C)=O)OCC=CBr + hydrogen sulfide, S -> CC(=O)CS + C=CCOCC=CBr; broken C-C in C=CC(CC(C)=O)OCC=CBr 285.7, S-H in hydrogen sulfide, S 380.5; formed C-S in CC(=O)CS 285.9, C-H in C=CCOCC=CBr 339.5; ΔH 666.2 - 625.4 = 40.8 kJ/mol
____________
The text goes on here.

"The Breadwinner"

02 May 2011 3 1 203
Brought forward for the Vintage Photos Theme Park Theme of: WORKING IN AN OFFICE My father hard at work with a pen and paper in the Internal Revenue Office, London, England c.1953 Second of three titled pictures in an early 1950s album.

4750 items in total